School Committee Approves New Name for High SchoolThe Portland School Committee has voted unanimously to rename the city’s Expeditionary Learning high school as Casco Bay High School. Students initiated the name change last October.
A naming committee that included students, parents, staff and administrators solicited ideas from the community. Most of the more than 100 proposals fell into three categories: famous or extraordinary people, concepts related to Expeditionary Learning or local geography.
The committee decided that the name should be memorable, recognizable, unique, easy to say and official-sounding. The group also wanted a name that embodies what the school stands for and that cannot be easily ridiculed. Based on those criteria, the committee winnowed the list to a small number of finalists and sought additional input from parents, students and community members. After reviewing the responses, the naming committee chose Casco Bay High School by consensus.
The high school opened in September on the second floor of Portland Arts and Technology High School. More than 80 freshmen currently attend the school. A new grade will be added for each of the next three years.
Tax Check Off Would Fund Low-Income Spay/ Neuter Program A tax check off on Maine State income tax forms would help fund a program which would help lower Maine’s shelter intakes and euthanasia of unwanted animals.
The program, ‘Help Fix ME’, allows qualified pet owners to have their cats or dogs fixed for a co-pay of $10 for cats, or $20 for dogs. The Maine Veterinary Association supports the program and over 70% of Maine's Veterinary Hospitals accept the program vouchers, including Brackett Street Veterinary Clinic in the West End.
The ‘Help Fix ME’ program is the only proactive solution in Maine’s Animal Welfare Program that not only addresses the pet overpopulation problem, but also will help prevent future cases of animal cruelty and neglect, according to state officials.
In its first year, the spay/neuter tax check off, awkwardly called “The Companion Animal Sterilization Fund,” generated only $13,000, much less than supporters had hoped. Supporters believe it could generate more if more people knew about it, and many people have said they would have contributed if they knew the check off existed.
In its first year, Help Fix ME spayed and neutered 1,100 cats and dogs. However, the demand for the Help Fix ME program far exceeded the funding. This year, the program is still overwhelmed with requests that far exceed funding because Mainers are more aware than people in some parts of the country of the importance of getting their dogs and cats spayed and neutered. The programs success will have much larger implications for animals nationwide, according to supporters.
[calculated results, not part of this piece]
____________
# Relaxed crystal structure (computed, ±0.05 eV per atom)

### Pm2IrAu
Space group Fm-3m (No. 225), 16 atoms in the conventional cell
Cell: a = 7.083 Å
Pm ×8 at 0.7500 0.2500 0.7500; neighbours 4 Ir at 3.07 Å, 4 Au at 3.07 Å, 6 Pm at 3.54 Å
Ir ×4 at 0.0000 0.0000 0.0000; neighbours 8 Pm at 3.07 Å
Au ×4 at 0.5000 0.5000 0.5000; neighbours 8 Pm at 3.07 Å
Volume 88.8 Å³ per formula unit, formation energy −2.84 eV per formula unit


## Relaxed crystal structures (calculated, ±0.03 eV per atom)

CoP2O7
Space group P-1 (No. 2), 40 atoms in the conventional cell
Cell: a = 6.149 Å, b = 9.291 Å, c = 10.434 Å, α = 66.09 °, β = 79.88 °, γ = 73.23 °
Co ×2 at 0.2066 0.1101 0.7769; neighbours 6 O at 1.83–1.93 Å
Co ×2 at 0.1276 0.7499 0.7528; neighbours 6 O at 1.88–2.19 Å
P ×2 at 0.3970 0.1392 0.3023; neighbours 4 O at 1.51–1.59 Å
P ×2 at 0.5972 0.6287 0.1944; neighbours 4 O at 1.49–1.59 Å
P ×2 at 0.1969 0.7834 0.0334; neighbours 4 O at 1.49–1.60 Å
P ×2 at 0.0858 0.1530 0.5437; neighbours 4 O at 1.48–1.57 Å
O ×2 at 0.8454 0.7339 0.4032; neighbours 1 P at 1.55 Å, 1 Co at 1.86 Å
O ×2 at 0.5041 0.9800 0.2818; neighbours 1 P at 1.52 Å, 1 Co at 1.85 Å
O ×2 at 0.5616 0.2419 0.2777; neighbours 1 P at 1.51 Å, 1 Co at 1.90 Å
O ×2 at 0.6502 0.7899 0.1507; neighbours 1 P at 1.49 Å, 1 Co at 1.87 Å
O ×2 at 0.8992 0.2792 0.0490; neighbours 1 P at 1.49 Å, 1 Co at 1.96 Å
O ×2 at 0.4362 0.6574 0.0787; neighbours 2 P at 1.59 Å
O ×2 at 0.7895 0.4843 0.2040; neighbours 1 P at 1.49 Å, 1 Co at 1.96 Å
O ×2 at 0.4736 0.5709 0.3435; neighbours 1 P at 1.56 Å
O ×2 at 0.1877 0.2336 0.2212; neighbours 1 P at 1.51 Å, 1 Co at 1.88 Å
O ×2 at 0.7603 0.0473 0.0461; neighbours 1 P at 1.53 Å, 1 Co at 1.83 Å
O ×2 at 0.9245 0.2208 0.8245; neighbours 1 P at 1.53 Å, 1 Co at 1.84 Å
O ×2 at 0.3047 0.0833 0.4632; neighbours 2 P at 1.57–1.59 Å
O ×2 at 0.1103 0.7875 0.5438; neighbours 1 P at 1.48 Å, 1 Co at 2.08 Å
O ×2 at 0.0696 0.0125 0.6902; neighbours 1 P at 1.57 Å, 2 Co at 1.93–2.19 Å
Volume 130.1 Å³ per formula unit, formation energy -18.27 eV per formula unit

Co3P4O16
Space group P2_1/c (No. 14), 46 atoms in the conventional cell
Cell: a = 7.951 Å, b = 4.966 Å, c = 15.137 Å, β = 113.90 °
Co ×4 at 0.8150 0.3980 0.7965; neighbours 5 O at 1.80–1.89 Å
Co ×2 at 0.5000 0.5000 0.5000; neighbours 6 O at 1.92–2.02 Å
P ×4 at 0.5250 0.4913 0.1468; neighbours 4 O at 1.51–1.57 Å
P ×4 at 0.9421 0.0800 0.1222; neighbours 4 O at 1.49–1.55 Å
O ×4 at 0.7582 0.1477 0.0452; neighbours 1 P at 1.49 Å, 1 Co at 2.02 Å
O ×4 at 0.5896 0.4718 0.7934; neighbours 1 P at 1.53 Å, 1 Co at 1.81 Å
O ×4 at 0.4313 0.2420 0.8865; neighbours 1 P at 1.51 Å, 1 Co at 1.98 Å
O ×4 at 0.2807 0.6039 0.7782; neighbours 1 P at 1.57 Å, 1 Co at 1.81 Å
O ×4 at 0.0665 0.9803 0.7793; neighbours 1 P at 1.55 Å, 1 Co at 1.80 Å
O ×4 at 0.5605 0.7828 0.4312; neighbours 1 P at 1.51 Å, 1 Co at 1.92 Å
O ×4 at 0.9115 0.7985 0.3680; neighbours 1 P at 1.55 Å, 1 Co at 1.83 Å
O ×4 at 0.9754 0.1831 0.8990; neighbours 1 P at 1.55 Å, 1 Co at 1.89 Å
Volume 273.2 Å³ per formula unit, formation energy -38.09 eV per formula unit

CoP2O10
Space group P-1 (No. 2), 26 atoms in the conventional cell
Cell: a = 5.863 Å, b = 7.161 Å, c = 7.489 Å, α = 89.84 °, β = 81.65 °, γ = 89.79 °
Co ×1 at 0.0000 0.0000 0.0000; neighbours 6 O at 1.82–1.91 Å
Co ×1 at 0.5000 0.5000 0.5000; neighbours 6 O at 1.82–1.91 Å
P ×2 at 0.2288 0.1879 0.6527; neighbours 4 O at 1.45–1.80 Å
P ×2 at 0.2713 0.6872 0.8474; neighbours 4 O at 1.45–1.80 Å
____________
(end of the data)
The "Companion Animal Sterilization Fund" tax check off is found on Line 7 of the Maine State Schedule CP Income Tax Form (VOLUNTARY CONTRIBUTIONS and PURCHASE OF PARK PASSES). The form can be downloaded at (select "Forms, Publications & Applications" and then select "Individual Income Tax (1040 ME)" and scroll down to Schedule CP) or call the forms line at (207)624-7894.
For more information, contact Susan Hall at 781-9940, or Sharon Secovich at 499-7196,
ssecovich@adelphia.netWHAT’S HAPPENING TODAY Friday, March 24 SpeakOut to Host Reception for Pulitzer Play
Maine SpeakOut Project will host a reception on
Friday, March 24, from 5:30pm - 7:00pm, prior to the 7:30 pm performance of
“I Am My Own Wife” at the Portland Stage Company on 25A Forest Avenue. Transgender speakers will tell their stories before the performance, and participants will be able to sample some of the dishes from Maine SpeakOut Project’s recently released cookbook,
Out of Our Pantries. Ticket price for the reception is $25.00, which includes a copy of the Out of Our Pantries cookbook and one complimentary beverage. All reception proceeds will support Maine SpeakOut Project. Tickets are available by calling
Nicole Pelletier at 207.874.1030 ext. 336.Friday, March 24th
Please come to a night of Short Plays at ST. LAWRENCE ARTS AND COMMUNITY CENTER 76 Congress Street. If you want to come for free, we are looking for an extra set of hands every night to run box office or help seat people or whatever.
FRIDAY, MARCH 24 at 8 p.m.
"Oakfall," by Richard Sewell "Romance," by Jon Potter "Trains of Painesville," by Linda Griffith "Visiting Hour," by Dana Pearson
Friday, March 24th:
Friday African Cinema and Discussion Forum
is back at the Museum of African Culture! 122 Spring Spring Street, 207-871-7188. 6:30 PM You are invited to our Fridays Cinema and discussion Forum with new movies from West Africa. “Dwelling in Darkness” A documentary movie about the mysterious power of the female water goddess “mammy-water” and the secret society associated with the cult.
A very handsome young man encounters a water spirit (Mammy-water-Mermaid) but the princess water spirit falls in love to spare his life from her wicked mother, the Queen of the Sea, but the conflict is that the young man needs the princess’s money, but falls in love and marries another girl - the love of his heart. Come and see “trouble” love can be - a very dangerous game if you are not mindful.